A man wearing a football jersey.
A man wearing a football jersey.
8 min read
This article is more than 2 years old

With the FIFA World Cup approaching, what's being done to stop players copping online racial abuse?

With the men’s and women’s football World Cups fast approaching, there are fears players could face a repeat of the online racial hate witnessed after last year’s European Championship final in London.

Published 20 September 2022 9:44am
By Darren Mara
Source: SBS
Image: Ifshaan Mahmoud.
Watch the documentary Football's Racist Reputation via

When Alan Bush was watching last year’s European Championship final – played between England and Italy at London's Wembley Stadium – he was holding his breath. But not for the same reason as his fellow Britons.

After 130 minutes of gruelling end-to-end football, both teams selected five players each to line up for a penalty shoot-out to decide which nation would be champions of Europe. When England’s Marcus Rashford, Bukayo Saka and Jadon Sancho missed their spot kicks – handing Italy the title – few could have imagined what would follow.

But Alan says he was primed for what would unfold.
A man wearing a purple shirt.
Alan Bush outside Wembley Stadium in London.
“So I'm sat there watching the game. I'm watching the penalty shoot-out. I watched the second black player miss a penalty. And my first thing I do is pick up my phone and I started to look for racist abuse,” he says.

Alan has spent the last few years working as a fan education manager with UK football’s anti-discrimination organisation, Kick It Out. He’s become accustomed to seeing racist abuse online.

And on this occasion, the abuse came thick and fast. The three black players who missed their penalties were subjected to a tidal wave of social media attacks from within the UK and around the world. Analysis by the Hate Lab found upwards of 380 hate speech posts per hour at its peak.
I watched the second black player miss a penalty. And my first thing I do is pick up my phone and I started to look for racist abuse.
Alan Bush
This year, Alan has been running a first-of-its-kind one-on-one education program with some of those very abusers.

“It's an issue within football and it's an issue within society,” he says. “The reasons, the excuses that have come out are ‘I was upset’. ‘I didn't mean it in a racist way’. ‘I was angry that they missed a penalty.’ Some of them said, ‘I didn't think the players would see it'.”

“There was no justification and the reasons were pretty poor.”

A recent report by world football’s governing body FIFA found over half of the players who featured in last year’s Euro final were abused online – not just Rashford, Saka and Sancho.

The FIFA report showed similar levels of online racial abuse before, during and after this year’s Africa Cup of Nations final, too, played between Egypt and Senegal. As in England, the majority of abusers were from the players’ home nations.

Former star talks about his experience

It’s a scourge professional footballers have faced since the dawn of social media.

Louis Saha knows how it feels to receive this kind of abuse.

From 1997 to 2013, Saha played for some of Europe’s biggest clubs, including Manchester United, Everton, Tottenham and Lazio. He also played 20 times for the French national team.
A man wearing a cap and sunglasses.
Louis Saha near Nice, France.
“So England, especially going to the final, those three black players miss their penalties. It was an easy target for racists, people who are not even supporters. Some of them are just super aggressive attention grabbers,” Saha told Dateline.

In 2012, towards the end of his career, Saha faced similar abuse online. He was attacked in a racist, expletive-laden Twitter post, which shocks him to this day.
A tweet with blurred words.
The tweet attacking Louis Saha.
“I did react like many other players, calmly, because you can’t have any kind of solution that will be drastic,” Saha says. “I needed to address it in a very sensible way to make them realise that it’s not something to do. Whatever is online is not a game. It is not funny.

“When you attack me, attack my family, these people who are not concerned about football, they think that is a way to disrupt your game or disrupt your focus.

“I thought it was more about him having a problem, having weaknesses. I was experienced enough to see it this way.”
A man wearing glasses and a hat.
Louis Saha speaking to Dateline.
Saha says the reaction from clubs and the football establishment at the time was muted and whilst progress has been made over the last decade in England, much work remains across Europe.

“You need strong support from institutions, from clubs, from towns, from the government in so many ways. Those guys who are deciding who can make the change are hiding. They’re hiding because it's costing them money. They’re hiding because it’s taking time, it’s taking change of legislation,” he says. “So many other countries in Europe are not addressing it.”

What's the situation like at matches?

Football’s challenges combating racism and discrimination aren’t limited to the online realm. A conducted by Kick It Out during the 2019-20 season in England found 30 per cent of people had witnessed racist comments or chants at a football match. Of those, 14 per cent had witnessed racism in the last week alone.

And while overall reports of discrimination in and around the professional game for the 2021-22 season are slightly down compared with two seasons ago, there were still 380 complaints of discrimination made over the most recent season, with reports of racism accounting for roughly half of those claims.
Ifshaan Mahmoud first sensed the tensions in his football community back in 2017, when his local club, Middlesbrough FC, which plays in England’s second tier professional competition, the Championship, approached him and asked if he’d help set up a fan group for black, Asian and minority ethnic (BAME) supporters.

“It’s basically a BAME community around the stadium and we didn’t feel like they had any voice in the terraces,” says Ifshaan, who is now a central figure in the Boro Fusion fan group.

“Historically, I think football as a whole has had a hooliganism problem and a racist problem where BAME fans didn't think it was a safe environment to be going to the match. So for example, my parents, they came to England in the 1960s from Pakistan and they've never really been comfortable to go to football games because of the stigma around it.”
Three people watching a football game.
Ifshaan Mahmoud (centre) watching a Middlesbrough FC game with friends.
“Today, you come to a match and you think, can I really express myself? If I do express myself, will I experience any form of hate?” Ifshaan says. “You’re on edge.”

“One of the aims of Boro Fusion is to obviously break down barriers, tackle the racism problem, and get more of the BAME community feeling like the stadium is a safe environment for themselves.”

Fears of abuse happening again at World Cup

In November this year, the world’s attention will once again be on football when the men’s World Cup takes place in Qatar.

World football’s governing body FIFA will use an in-tournament moderation service to detect and block online abuse aimed at players - technology, FIFA bosses say, which can scan recognised hate-speech terms and prevent offending messages from being seen by the intended recipient and their followers.
I think football as a whole has had a hooliganism problem and a racist problem where BAME fans didn't think it was a safe environment to be going to the match.
Ifshaan Mahmoud
The last 18 months has also seen the introduction of a monitoring platform by the English Premier League, as well as a Football Online Hate Working Group established by Kick It Out to look at processes around sanctions and enforcements.

And later this year, the UK parliament is expected to complete the much-anticipated Online Safety Bill, which aims to place a greater duty of care on tech companies to tackle abuse on their platforms.
Fans standing at a Middlesbrough home match.
A section of the crowd at a Middlesbrough home match.
Still, with Qatar on the horizon, Alan Bush fears a potential repeat of the same hateful barrage witnessed after the Euro final.

“There was a national outcry (after the Euros). I have personally delivered education sessions to fans involved in that. There have been a number of fans who ended up going to prison for eight weeks, for 14 weeks,” he says.

“So I certainly think that there has been a precedent set off the back of the Euros and the online abuse. So that fills me with a little bit hope that it won't happen again. But if I'm honest and you want my honest answer, I think that it could happen again.”

“And I think that the more we do that work, the more we change attitudes, the more we change opinions, the more that there are prosecutions, people going to prison for racist abuse of footballers. The more that that happens, the more football authorities take it seriously.”


Write out the material further down again, unchanged.

<<<
## Computed conformers (gas phase, atoms numbered as in the SMILES, hydrogens last, ±0.004 eV)

### CC(=O)Nc1scnc1N(CC#N)COCF

conformer	shape	ΔE (eV)
1	C1-C2-N4-C5 176°; C2-N4-C5-S6 1°; N8-C9-N10-C11 -64°; C9-N10-C11-C12 -66°; C9-N10-C14-O15 145°	0.000
2	C1-C2-N4-C5 -178°; C2-N4-C5-S6 3°; N8-C9-N10-C11 6°; C9-N10-C11-C12 -79°; C9-N10-C14-O15 -96°; hydrogen bond N4-H···O15 1.95 Å	0.023
3	C1-C2-N4-C5 177°; C2-N4-C5-S6 -3°; N8-C9-N10-C11 -47°; C9-N10-C11-C12 81°; C9-N10-C14-O15 149°	0.028
4	C1-C2-N4-C5 -174°; C2-N4-C5-S6 -5°; N8-C9-N10-C11 76°; C9-N10-C11-C12 73°; C9-N10-C14-O15 81°	0.031
5	C1-C2-N4-C5 179°; C2-N4-C5-S6 0°; N8-C9-N10-C11 58°; C9-N10-C11-C12 163°; C9-N10-C14-O15 -73°	0.122

### FC(F)(F)O[C@H]1COCS1

conformer	shape	ΔE (eV)
1	F1-C2-O5-C6 62°; C2-O5-C6-C7 102°	0.000
2	F1-C2-O5-C6 -176°; C2-O5-C6-C7 94°	0.036
3	F1-C2-O5-C6 -173°; C2-O5-C6-C7 -48°	0.107
4	F1-C2-O5-C6 -80°; C2-O5-C6-C7 -87°	0.140

### CO[C@H]1C[C@H](Cc2ccccc2)OC1=O

conformer	shape	ΔE (eV)
1	C1-O2-C3-C4 177°; C4-C5-C6-C7 -51°; C5-C6-C7-C8 -74°	0.000
2	C1-O2-C3-C4 177°; C4-C5-C6-C7 65°; C5-C6-C7-C8 -100°	0.010
3	C1-O2-C3-C4 177°; C4-C5-C6-C7 175°; C5-C6-C7-C8 80°	0.034
4	C1-O2-C3-C4 177°; C4-C5-C6-C7 177°; C5-C6-C7-C8 88°	0.035
>>>

## Computed conformers (gas phase, atoms numbered as in the SMILES, hydrogens last, ±0.004 eV)

### CC(=O)Nc1scnc1N(CC#N)COCF

conformer	shape	ΔE (eV)
1	C1-C2-N4-C5 176°; C2-N4-C5-S6 1°; N8-C9-N10-C11 -64°; C9-N10-C11-C12 -66°; C9-N10-C14-O15 145°	0.000
2	C1-C2-N4-C5 -178°; C2-N4-C5-S6 3°; N8-C9-N10-C11 6°; C9-N10-C11-C12 -79°; C9-N10-C14-O15 -96°; hydrogen bond N4-H···O15 1.95 Å	0.023
3	C1-C2-N4-C5 177°; C2-N4-C5-S6 -3°; N8-C9-N10-C11 -47°; C9-N10-C11-C12 81°; C9-N10-C14-O15 149°	0.028
4	C1-C2-N4-C5 -174°; C2-N4-C5-S6 -5°; N8-C9-N10-C11 76°; C9-N10-C11-C12 73°; C9-N10-C14-O15 81°	0.031
5	C1-C2-N4-C5 179°; C2-N4-C5-S6 0°; N8-C9-N10-C11 58°; C9-N10-C11-C12 163°; C9-N10-C14-O15 -73°	0.122

### FC(F)(F)O[C@H]1COCS1

conformer	shape	ΔE (eV)
1	F1-C2-O5-C6 62°; C2-O5-C6-C7 102°	0.000
2	F1-C2-O5-C6 -176°; C2-O5-C6-C7 94°	0.036
3	F1-C2-O5-C6 -173°; C2-O5-C6-C7 -48°	0.107
4	F1-C2-O5-C6 -80°; C2-O5-C6-C7 -87°	0.140

### CO[C@H]1C[C@H](Cc2ccccc2)OC1=O

conformer	shape	ΔE (eV)
1	C1-O2-C3-C4 177°; C4-C5-C6-C7 -51°; C5-C6-C7-C8 -74°	0.000
2	C1-O2-C3-C4 177°; C4-C5-C6-C7 65°; C5-C6-C7-C8 -100°	0.010
3	C1-O2-C3-C4 177°; C4-C5-C6-C7 175°; C5-C6-C7-C8 80°	0.034
4	C1-O2-C3-C4 177°; C4-C5-C6-C7 177°; C5-C6-C7-C8 88°	0.035